Request.
How many lines further on contain "mol"?

Material.
<<<
Relaxed crystal structures (calculated, ±1.5 kcal/mol per atom)

### CoFe3Bi4As4O24
Space group P1 (No. 1), 36 atoms in the conventional cell
Cell: a = 7.237 Å, b = 7.666 Å, c = 9.294 Å, α = 105.73 °, β = 95.57 °, γ = 107.12 °
Fe ×1 at 0.2447 0.2458 0.9955
Fe ×1 at 0.7600 0.7587 0.0066
Fe ×1 at 0.5002 0.9993 0.9999
Co ×1 at 0.0032 0.5031 0.0010
Bi ×1 at 0.1847 0.5067 0.4069
Bi ×1 at 0.7033 0.9986 0.3988
Bi ×1 at 0.8002 0.4956 0.5965
Bi ×1 at 0.3041 1.0000 0.5986
As ×1 at 0.2017 0.0005 0.2207
As ×1 at 0.6966 0.4855 0.2114
As ×1 at 0.8041 0.0064 0.7837
As ×1 at 0.3034 0.5134 0.7869
O ×1 at 0.6675 0.6796 0.1723
O ×1 at 0.1862 0.2030 0.1846
O ×1 at 0.3326 0.3181 0.8239
O ×1 at 0.8229 0.8079 0.8231
O ×1 at 0.4260 0.9851 0.2003
O ×1 at 0.9280 0.4825 0.1974
O ×1 at 0.5777 0.0176 0.8010
O ×1 at 0.0750 0.5205 0.8037
O ×1 at 0.7753 0.5092 0.9247
O ×1 at 0.2478 0.0158 0.9158
O ×1 at 0.2310 0.4957 0.0773
O ×1 at 0.7523 0.9870 0.0886
O ×1 at 0.9634 0.2061 0.9151
O ×1 at 0.4639 0.7143 0.9161
O ×1 at 0.0413 0.8011 0.0897
O ×1 at 0.5397 0.2853 0.0792
O ×1 at 0.5736 0.1723 0.5397
O ×1 at 0.0631 0.6865 0.5452
O ×1 at 0.4070 0.7939 0.4462
O ×1 at 0.9230 0.3061 0.4514
O ×1 at 0.8633 0.9861 0.6126
O ×1 at 0.3577 0.4954 0.6134
O ×1 at 0.1391 0.0175 0.3906
O ×1 at 0.6364 0.4998 0.3818
Volume 465.5 Å³ per formula unit, formation energy -1061 kcal/mol

### UFe3Al9
Space group C2/m (No. 12), 26 atoms in the conventional cell
Cell: a = 5.024 Å, b = 12.450 Å, c = 6.681 Å, β = 111.40 °
U ×2 at 0.5000 0.5000 0.0000
Al ×8 at 0.5968 0.8893 0.2123
Al ×8 at 0.3207 0.6770 0.6618
Al ×2 at 0.5000 0.5000 0.5000
Fe ×2 at 0.0000 0.5000 0.5000
Fe ×4 at 0.7500 0.7500 0.0000
Volume 194.5 Å³ per formula unit, formation energy -90 kcal/mol
>>>

Reply.
3